Yeah, she pulls that all the time. I try my best not to let it happen. She will mow again, and she will go back and re-mow the parts she missed, just like I made her do this week.that falls into the if I do a ****** job i wont be asked to do it again, but I still did it so you can't complain that I didn't help.
It works great! Find the right pace and it gets it all.Who knew that was a thing! it work well? Seems like it might miss spots because of the fast blade rotation.48 minutes ago, akwooly said: i have a dethatcher blade on my push mower, want to use it?
Yes, not as good as real dethatcher but sure beats renting one or manually raking!From what I hear it is not as good as a dedicated detatcher, but it gets most of the way there.
-- a table of results --
____________
Dissociation curves (computed, gas phase, molecules kept rigid in the shapes that they have in contact, zero with the same shapes far apart, from a machine-learned potential, ±0.1 kcal/mol)

CCO (ethanol) and OO (hydrogen peroxide), O···H

distance (Å)  energy (kcal/mol)
1.42          -1.8
1.62          -7.2
1.82          -8.4
2.02          -7.8
2.22          -6.6
2.52          -4.9
2.82          -3.6
3.32          -2.1
3.82          -1.3
4.82          -0.6
5.82          -0.3
7.82          -0.1

CN (methylamine) and S=C=S (carbon disulfide), N···S

distance (Å)  energy (kcal/mol)
2.81          -1.1
3.01          -2.2
3.21          -2.5
3.41          -2.3
3.61          -2.0
3.91          -1.5
4.21          -1.1
4.71          -0.7
5.21          -0.4
6.21          -0.1
7.21          -0.1
9.21          0.0

Clc1ccccc1 (chlorobenzene) and [SiH4], Cl···Si

distance (Å)  energy (kcal/mol)
3.66          -1.5
3.86          -2.3
4.06          -2.5
4.26          -2.4
4.46          -2.2
4.76          -1.7
5.06          -1.3
5.56          -0.8
6.06          -0.5
7.06          -0.2
8.06          -0.1
10.06         0.0

C[C@@H](Br)CCN and CS (methanethiol), Br···H

distance (Å)  energy (kcal/mol)
2.68          -3.2
2.88          -4.7
3.08          -5.1
3.28          -4.9
3.48          -4.4
3.78          -3.5
4.08          -2.7
4.58          -1.7
5.08          -1.1
6.08          -0.5
7.08          -0.2
9.08          -0.1

NO (hydroxylamine) and C1=CCC=C1 (cyclopentadiene), H···C

distance (Å)  energy (kcal/mol)
1.94          -1.6
2.14          -3.6
2.34          -4.0
2.54          -3.8
2.74          -3.3
3.04          -2.4
3.34          -1.8
3.84          -1.0
4.34          -0.6
5.34          -0.2
6.34          -0.1
8.34          0.0

CC(=O)[O-] (acetate) and CO (methanol), O···H

distance (Å)  energy (kcal/mol)
1.29          -10.0
1.49          -18.8
1.69          -20.6
1.89          -19.6
2.09          -17.7
2.39          -14.4
2.69          -11.7
3.19          -8.3
3.69          -6.2
4.69          -3.7
5.69          -2.5
7.69          -1.3
____________
I did not know this existed. for $20 WTH. I'll probably pick one up.Yes, not as good as real dethatcher but sure beats renting one or manually raking!
I'd marry it.From what I hear it is not as good as a dedicated detatcher, but it gets most of the way there.
Had that two years ago. Was a fungus it picked up somewhere. Have about an 8' circle of dead **** on my front lawn now which won't grow back thanks to those f*cking bradford pear's something else going on in my lawn - a carpet of black, mushy stuff developed in one large area last year. I was assuming it was moss, but this year it's not there, just a layer of dead grass
We had about half a bottle of Spectracide weed-and-feed in the garage...the one you put on your hose and spray down the lawn. I'm not even sure where it came from but I figured it wouldn't hurt to use it. Did a pretty good job on the clover and the dandelions. I only had enough to spray the front yard and part of the side yard, but you can see a distinct line in the side yard where I stopped spraying.Really?! Interesting. I since switched to Spectracide because some other stuff I was using (Ortho?) wasn't working. I was hesitant too because I didn't recognize the brand.
**Proton affinities of FC(F)(F)OC1CCC1C1CC1 (calculated, gas phase, 298.15 K, ±2 kJ/mol)**

ion formed,atom,proton affinity (kJ/mol)
FC(F)(F)[OH+]C1CCC1C1CC1,O,747


Reaction enthalpies from bond strengths (computed, isolated molecules, 298.15 K, bond dissociation enthalpies in kJ/mol, ±2 kJ/mol)

CP(C)CCC#N + hydrogen fluoride, F -> CP(C)C(F)CC#N + hydrogen, [H][H]
Broken: C-H in CP(C)CCC#N 404.4, F-H in hydrogen fluoride, F 570.3
Formed: C-F in CP(C)C(F)CC#N 448.2, H-H in hydrogen, [H][H] 435.4
ΔH = 974.7 - 883.6 = 91.1 kJ/mol

CS(=O)(=O)CC(C#N)C1CCC1 + methane, C -> CC(C#N)C1CCC1 + dimethyl sulfone, CS(C)(=O)=O
Broken: C-C in CS(=O)(=O)CC(C#N)C1CCC1 347.5, C-H in methane, C 438.0
Formed: C-C in CC(C#N)C1CCC1 341.5, C-H in dimethyl sulfone, CS(C)(=O)=O 437.7
ΔH = 785.5 - 779.2 = 6.3 kJ/mol


Reaction thermochemistry (computed, gas phase, 298.15 K, ±3 kJ/mol):

| reaction | heat of reaction (kJ/mol) |
| --- | --- |
| CC(=O)OCC(=O)CO + [H][H] (hydrogen) ⇌ CC(=O)OCC(O)CO | -79.5 |
| CC(=O)OCC(=O)CO + ClCl (chlorine) ⇌ CC(=O)OCC(=O)C(O)Cl + Cl (hydrogen chloride) | -132.1 |
| CC(=O)OCC(=O)COC(F)(F)F + CN (methylamine) ⇌ CN=C(COC(C)=O)COC(F)(F)F + O (water) | -7.9 |
| CC(=O)OCC(=O)COC(F)(F)F + C (methane) ⇌ CC(=O)COC(F)(F)F + COC(C)=O (methyl acetate) | 8.8 |
| CC(=O)OCC(=O)COS(C)(=O)=O + O (water) ⇌ CC(=O)O (acetic acid) + CS(=O)(=O)OCC(=O)CO | 3.6 |
| CC(=O)OCC(=O)COS(C)(=O)=O + ClCl (chlorine) ⇌ CC(=O)OCC(=O)C(Cl)OS(C)(=O)=O + Cl (hydrogen chloride) | -114.2 |
| CC(=O)OCC(=O)C[N+](=O)[O-] + C (methane) ⇌ CCOC(C)=O (ethyl acetate) + O=CC[N+](=O)[O-] | 34.0 |
| CC(=O)OCC(=O)C[N+](=O)[O-] + CO (methanol) ⇌ COC(O)(COC(C)=O)C[N+](=O)[O-] | -58.4 |
| CC(=O)OCC(=O)Cc1ccc(Cl)cc1 + [H][H] (hydrogen) ⇌ CC(=O)OCC(O)Cc1ccc(Cl)cc1 | -73.7 |
| CC(=O)OCC(=O)Cc1ccc(Cl)cc1 + C (methane) ⇌ CC(=O)COC(C)=O + Cc1ccc(Cl)cc1 | 7.8 |
| CC(C)(C)CC(=O)CBr + O (water) ⇌ CC(C)(C)CC(O)(O)CBr | -20.8 |
| CC(C)(C)CC(=O)CBr + CO (methanol) ⇌ COC(O)(CBr)CC(C)(C)C | -31.7 |
Apparently the ******* we got our house from had a big pine tree in the front yard that, surprise surprise, got into the sewer lateral. He had the lateral fixed and cut the tree down but the front yard is still pretty uneven and the grass looks bad because he left all the roots. This is the guy who thought he was a handyman so I'm sure he rented a stump grinder from Home Depot to do it himself and probably cut the stump just below ground level and though that was fine.Have about an 8' circle of dead **** on my front lawn now which won't grow back thanks to those f*cking bradford pear roots.